/*
# Reaction enthalpies from bond strengths, calculated (gas phase, 298.15 K, bond dissociation enthalpies in kcal/mol, ±0.5 kcal/mol)

FC(F)C1CCOCC1 + BrBr -> BrC1CCOCC1 + FC(F)Br: ΔH -0.3 kcal/mol
  broken: C-C in FC(F)C1CCOCC1 95.4, Br-Br in BrBr 46.0
  formed: C-Br in BrC1CCOCC1 71.7, C-Br in FC(F)Br 70.0
*/

Starting at the line with "FC(F)Br 70.0", write out the rest of the lines further up.

  formed: C-Br in BrC1CCOCC1 71.7, C-Br in FC(F)Br 70.0

Lander, WY – The proposed Milligan New Deal we first broke the news of last summer appears to be moving closer to passage at Wyoming Catholic College (WCC). Public support for the program of services to Milligans to ensure their survival and thrival at WCC is at 73% in a recent IIT poll as the WCC board draws up a plan of implementation that will be voted on “sometime in the spring” according to Mick Rex, a WCC graduate with close ties to several school officials. Originally proposed and popularized over the summer by junior Sophia Donaldson who was concerned over seeming declines in the Milligan population at the same time as the school seemed close to running out of Milligans, the #saveMilligan campaign instantly became an issue of the whole community with only implementation issues delaying passage. “Its survival for WCC,” said one anonymous senior, “Anything to protect a Milligan is a service to the community as a whole. Where would we be without them?”

Details of the current proposal under discussion may vary from the final approved plan, but the Milligan New Deal includes nearly all of Sophia’s original suggestions. Rather than buying the hotel and moving all the dorms into it, the school will buy it – just for the Milligans as a sort of “break building” with “rooms full of fig newtons and sour patch kids and a TV playing only The Mummy”. Bouncers will be installed in each dorm and each Milligan will get a private bodyguard against any possible threats as well as a five-minute curfew extension should any “late-night issues” arise according to an IIT source within WCC administration. A Milligan Scholarship, amount to be determined, will be given to every Milligan who attends WCC, just for being a Milligan and a Milligan Monitoring Analyst will be hired to adjust school strategies to maximize Milligan’s interest in attending WCC and ensuring that they thrive as students will be hired. Two proposals, however, are missing that Sophia originally promoted. Her proposal of the school offering a private jet shuttle from New Hampshire for Milligans was dropped due to cost and safety concerns while the granting of “two and a half extra pieces of extra pepperoni” to each Milligan on COR was deemed potentially disruptive to the Milligan spirit and unfair by COR staff, who seem to have vetoed also any special protection for Milligans on the COR expedition as well.
Some students did raise concerns over how WCC was going to pay for all this, but a chief Milligan proponent had a simple answer when IIT raised this question: “Don’t worry about it!” Its at least an answer to the question, we admit, better than the Green New Deal, where no one has even tried to ask, let alone answer the big buck question. The Milligan proponent we interviewed, who wished to remain anonymous, was very adamant that we mention that the “Milligans are the pinnacle of creation” and that they are “Great people, man” with “gorgeous eyebrows, but a bit hard to tell apart” making him suggest that the Milligan New Deal should also offer “massive nametags, embedded barcodes, or something” to aid everyone else a little bit in showing proper respect to Milligans.
While it was not part of the proposals of Sophia or any of the other major backers, the suggestion also of Milligans being allowed to have longboards everywhere was added to the draft plan in October but appears to have received some nuances since in the form of their use being banned indoors by various school agencies and Dr. Grove. However since longboards are the “best enhancement to WCC culture” that Milligans have brought since the “fancy car craze of Kevin”, their use will be encouraged officially amongst all students as a way of recognizing “Milligan achievement” school Director of Advancement Funcle McArdy told IIT this morning. A “Longboard Superflex” department will be created to assist students in the upkeep of their longboards and “storage facilities for them will be built in the near-future in all school buildings”.
“The problem is everyone else,” Sophia told reporters today in a statement urging the WCC board to advance passage of the plan. “It’s urgent and I demand action now, as in right now!”